**Data**
____________
Bond strengths of CC1CNC1N(C)C (calculated, isolated molecules, 298.15 K, machine-learned potential, ±1.9 kJ/mol)

{"bond": "C-H", "radicals_formed": "[CH2]C1CNC1N(C)C + [H] (hydrogen atom)", "bond_dissociation_enthalpy_kj_per_mol": 416}
{"bond": "C-H", "radicals_formed": "C[C]1CNC1N(C)C + [H] (hydrogen atom)", "bond_dissociation_enthalpy_kj_per_mol": 412}
{"bond": "N-H", "radicals_formed": "CC1C[N]C1N(C)C + [H] (hydrogen atom)", "bond_dissociation_enthalpy_kj_per_mol": 399}
{"bond": "C-H", "radicals_formed": "CC1[CH]NC1N(C)C + [H] (hydrogen atom)", "bond_dissociation_enthalpy_kj_per_mol": 396}
{"bond": "C-C", "radicals_formed": "[CH3] (methyl radical) + CN(C)C1[CH]CN1", "bond_dissociation_enthalpy_kj_per_mol": 387}
{"bond": "C-H", "radicals_formed": "[CH2]N(C)C1NCC1C + [H] (hydrogen atom)", "bond_dissociation_enthalpy_kj_per_mol": 386}
{"bond": "C-H", "radicals_formed": "CC1CN[C]1N(C)C + [H] (hydrogen atom)", "bond_dissociation_enthalpy_kj_per_mol": 381}
{"bond": "C-N", "radicals_formed": "CC1[CH]NC1 + C[N]C", "bond_dissociation_enthalpy_kj_per_mol": 333}
{"bond": "C-N", "radicals_formed": "C[N]C1NCC1C + [CH3] (methyl radical)", "bond_dissociation_enthalpy_kj_per_mol": 331}
____________

**Task**
Copy the lines above exactly.

**Answer**
Bond strengths of CC1CNC1N(C)C (calculated, isolated molecules, 298.15 K, machine-learned potential, ±1.9 kJ/mol)

{"bond": "C-H", "radicals_formed": "[CH2]C1CNC1N(C)C + [H] (hydrogen atom)", "bond_dissociation_enthalpy_kj_per_mol": 416}
{"bond": "C-H", "radicals_formed": "C[C]1CNC1N(C)C + [H] (hydrogen atom)", "bond_dissociation_enthalpy_kj_per_mol": 412}
{"bond": "N-H", "radicals_formed": "CC1C[N]C1N(C)C + [H] (hydrogen atom)", "bond_dissociation_enthalpy_kj_per_mol": 399}
{"bond": "C-H", "radicals_formed": "CC1[CH]NC1N(C)C + [H] (hydrogen atom)", "bond_dissociation_enthalpy_kj_per_mol": 396}
{"bond": "C-C", "radicals_formed": "[CH3] (methyl radical) + CN(C)C1[CH]CN1", "bond_dissociation_enthalpy_kj_per_mol": 387}
{"bond": "C-H", "radicals_formed": "[CH2]N(C)C1NCC1C + [H] (hydrogen atom)", "bond_dissociation_enthalpy_kj_per_mol": 386}
{"bond": "C-H", "radicals_formed": "CC1CN[C]1N(C)C + [H] (hydrogen atom)", "bond_dissociation_enthalpy_kj_per_mol": 381}
{"bond": "C-N", "radicals_formed": "CC1[CH]NC1 + C[N]C", "bond_dissociation_enthalpy_kj_per_mol": 333}
{"bond": "C-N", "radicals_formed": "C[N]C1NCC1C + [CH3] (methyl radical)", "bond_dissociation_enthalpy_kj_per_mol": 331}

A.   Purpose: The intent of this section is to establish regulations for activities or uses which, because of their adult orientation, are recognized as having objectionable characteristics and need to be distanced from other uses such as residential, schools, parks and community centers. Special regulations for these uses are necessary to:
      1.   Prevent inappropriate exposure of such businesses to the public;
      2.   Ensure that adverse effects of these uses will not contribute to the blighting or downgrading of surrounding neighborhoods; and
      3.   Protect property values and quality of life from potential adverse impacts.
   B.   Location Standards: Adult businesses shall be subject to the provisions of this section.
      1.   Separation Requirements I: Adult businesses are prohibited from locating within six hundred feet (600') of any other adult business or any of the following: (Ord. 792, 7-29-2004)
         a.   Areas zoned RC, RS, and RU; (Ord. 792, 7-29-2004; amd. Ord. 830, 6-28-2006)
         b.   Community and cultural facilities, including, but not limited to, post offices, government offices and courthouses;
         c.   Residential day treatment or workshop facilities primarily oriented to the physically or mentally disabled; or
         d.   Senior citizens' service centers or residential facilities with the primary emphasis oriented to senior citizens.
      2.   Separation Requirements II: Adult businesses are prohibited from locating within two thousand feet (2,000') of the following uses:
         a.   Public or private schools from kindergarten to twelfth grade and their grounds;
         b.   Daycare centers, preschools, nurseries or other childcare facilities;
         c.   Youth cabarets, public parks, playgrounds, libraries or any other area where large numbers of minors regularly travel or congregate; or
         d.   Churches, convents, monasteries, synagogues, temples, chapels or other places of religious worship.
      3.   Legal Use Status: Adult businesses shall not become nonconforming if a new use as listed under subsection B1 of this section is located closer than six hundred feet (600') from the adult business or if a new use as listed under subsection B2 of this section is located closer than two thousand feet (2,000') of the adult business.
      4.   Distance Measurement: The distance requirements for this section shall be measured in a straight line from the nearest point of the lot upon which the proposed adult business use is to be located to the nearest point of any lot owned or leased for any of the uses listed in this subsection B.
   C.   Signage For Adult Businesses: No descriptive art or displays depicting, describing or relating to any "specified sexual activities" or "specified anatomical areas" shall be allowed on any exterior portion of the building or as window displays visible to the public; otherwise, signage for adult businesses shall comply with the provisions of applicable city ordinances. (Ord. 792, 7-29-2004)